Best Balanced Tube Amp To Pair With Meridian G02?

As the Subject title says, I am trying to decide what my best options are insofar as my best options for power amps to pair with the Meridian G02 preamp. I was just able to get one in mint condition, with warranty, at a steal of a price.

I want to pair this with a tubed power amp that has great soundstage, that classic midrange magic, and a rich, but not slow, or rolled off sonic character. Ideally, I would also want a balanced tube amplifier, as the Meridian is maximized for balanced performance, although it will handle single ended.

What would you recommend? My max budget for the power amp is about $3000.00, used, to maximize my buying power. Of course, less is always fine too.

Thanks for any expertise, recommendations or assistance.

Specifications for the G08 are included in the link: (Open in New Window)
Nightfall, thanks for your comments. 10X10 is a small room; it sounds like you don't need a lot of power. What I would recommend, if you liked our amps, is maybe an S-30, and a set of ZEROs.
Anyone Familiar with Consonance Cyber 800 SE amplifiers? I've just read some very impressive reviews, and some are available at my price point.
After some further research, I seem to find myself back at square one. As noted in previous posts, I had more or less made up my mind to go with one of the rare pairs of the longer style Atma-Sphere M60's when they appeared used on Audiogon(or elsewhere). The big concern was how long that wait would be. I can be patient for a while, but not forever, as I have a preamp sitting in its box unable to be used.

Earlier this week, I had an unplanned business trip to Chicago materialize. Since I was to be there over two nights, I contacted an old friend I had not seen in some years who then owned a pair of M60's. It turned out that he still owned them, and had upgraded them to 3.1 status. This gave me a recent opportunity to listen to them, as a reference point. I must say that I loved the sonic qualities of the amps. To me, they did not truly sound like other tube amplifiers (and I have heard a lot)or like solid state, simply like pure music. I was also amazed by how well each instrument and vocal was reproduced, and by the depth, and quality of bass reproduction. My friend is associated with a large group of Chicago area audio enthusiasts, and one of them that he contacted even brought his pair of Silverline 17's (virtually the same as my 17.5's) so that I could hear the amplifiers with them (THANKS Fred!)

And now, on to the unfortunate part. My friends system is in a room approximately 11x15. After perhaps two hours of listening, it had become very warm. And this was on a day when his home thermostat was off due to the 59 degree outside temps. His thermostat was at 65 orior to our listening session. My listening room at home is a mere 10x10. I am certain the heat put out by the M60's would make them imposible to use except during the winter months. No air conditioner could cope with it, Im afraid. We did try Ralph's recommendation, and we removed four of the power tubes of the M60's to see what difference that made. While the heat output dropped noticeably, the Silverline 17's sounded much less optimal with the decrease to 30wpc. They really seemed to benefit from the full 60wpc. The Dynaudio drivers, I expect.

Give the above, and my room size, I think I am now forced to go back and look at other options due solely to my room size limitations.

Ralph, if you happen to be continuing to read this discussion, your M60's truly sounded superlative. The ONLY thing keeping me from picking up a used pair and likely being happy with them forever, is the small size of my listening room, and the heat issue.
Clio09, the circuit you described is for a phase splitter in an amplifier. What I was talking about is something different.

For example, usually you are driving such a circuit with a single-ended voltage amplifier. The mod I mentioned is to that voltage amplifier.

I think that the reason no-one is using this circuit is that they don't know that they can. I've done it a bunch of times and it always works...
Ralph, thanks for the explanation on the modification. Can you elaborate a little more based on the following:

First, is what you describe the same technique that is referred to as cathodyne? From what I have gathered from this technique the signal is applied to the grid, one side taken from plate and the other phase on its cathode. I have also heard that there could be issues where the impedances are not the same. For example, plate source Z is say 20K and cathode source is 1K. In this situation the problem is at high frequencies, capacity overtakes the plate side and it rolls off highs, while the cathode side still works. The signal is then an algebraic sum of the original signal.

I'm not an engineer so I'm trying to digest this because it appears to be a very simple and inexpensive mod, but then I have to wonder why more people don't do it this way versus using an input transformer. Any additional comments and insights you have would be appreciated.
The more that I think about it, and given a great deal of input from audio aficianados here, and elsewhere, my speakers would almost certainly be driven better by 60wpc than 30. Which means the M60 MKII.3 are clearly my best option. And, having given this a tremendous amount of thought, that is what I want, heat be damned.

The issue now, is that I've seen these on Audiogon no more than a couple times in the past few years. They were only made from October 2003, until December 2005. And I really just don't like the look of the newer, wide chassis.

Sadly, this makes it almost certain that I will have to make a secondary choice of amplifiers to purchase. And I really, really, want an Atma-sphere. Based on that, I can hold out for, say, six months, but after that, well, I will have to make a hard choice and actually buy something.
Ralph, is the S-30 equal in sound quality to the M60's? I read something a while back that stated that, other than the wattage differences, all Atmasphere power amplifiers had the same sound quality.

Just wondering as I wait for either the M60's MkII.3, or an S-30 MK.II to show up for sale. I would then plan to send the unit(s) to you to upgrade to 3.1 status.
Ckoffend, you can usually run the amp with half the power tubes. Its a good idea to derate one of the power fuses but that is easy- just change the fuse. This is not something you can do with any tube amp BTW.

The tubes are inexpensive since they do not require matching.
Ralph, I had seen a similar comment in an ad listing that your amps do not require all of the tubes to be installed to operate. Is there a minimum number of tubes, ie. half or something like that which is required? Is this true of all tube amps (for the power tubes at least)?

I would love to own one of your amps, sound fantastic but I always think to myself, how much does it cost to replace all those tubes? Which may say just as much about my ability to afford one of your beautiful sounding amps.
Nightfall, there is another alternative. Its possible to operate our amps with less than the full complement of power tubes. So if you have a set of M-60s, you could run them with 4 or 6 power tubes instead of 8.

The M-60 was also made in the long chassis. It was known as the M-60 MkII.3.
I'm now leaning towards an Atma-Sphere S-30 as perhaps my best choice. However, this choice may be problematic.

What finally sold me was a lot of additional research and uncovering something I had never known, and which is very unique. According to what I've read, all of the Atma-Sphere power amps have equivalent sound quality (assuming they are the current version, or upgraded to it) the difference is simply in power. Having heard some of their top amps, granted it was a few years back, that has me convinced this is the right way to go.

____________
NaMg6BiO8 polymorphs (computed, ±7 meV/atom)

1) P4mm, 179.1 Å³ per formula unit, relative energy 0 meV/atom; a = 4.229 Å, c = 10.013 Å
   Na: 5 O at 2.12–2.26 Å
   Mg: 5 to 6 O at 1.98–2.19 Å
   Bi: 5 O at 2.20–2.66 Å
   O: 1 to 6 Mg at 1.98–2.19 Å, 0 to 2 Na at 2.12–2.26 Å, 0 to 2 Bi at 2.20–2.66 Å

2) P4/mmm, 172.7 Å³ per formula unit, relative energy 96 meV/atom; a = 4.411 Å, c = 8.873 Å
   Na: 6 O at 2.17–2.21 Å
   Mg: 6 O at 1.99–2.44 Å
   Bi: 6 O at 2.21–2.27 Å
   O: 0 to 2 Na at 2.17–2.21 Å, 4 to 6 Mg at 1.99–2.44 Å, 0 to 2 Bi at 2.21–2.27 Å

---

NaMg6CO8 polymorphs (±10 kJ/mol)

a) Cm, 151.2 Å³ per formula unit, relative energy 119.0 kJ/mol; a = 5.980 Å, b = 5.943 Å, c = 8.510 Å, β = 91.5 °
   Na: 6 O at 2.11–2.50 Å
   Mg: 6 O at 1.95–2.39 Å
   C: 3 O at 1.38–1.42 Å
   O: 4 to 6 Mg at 1.95–2.39 Å, 0 to 2 Na at 2.11–2.50 Å, 0 to 1 C at 1.38–1.42 Å

b) Cm, 151.9 Å³ per formula unit, relative energy 0.0 kJ/mol; a = 5.905 Å, b = 5.956 Å, c = 8.647 Å, β = 92.1 °
   Na: 6 O at 2.13–2.27 Å
   Mg: 6 O at 1.96–2.50 Å
   C: 3 O at 1.34–1.51 Å
   O: 2 to 6 Mg at 1.96–2.50 Å, 0 to 2 Na at 2.13–2.27 Å, 0 to 1 C at 1.34–1.51 Å

---

NaMg6Ce polymorphs (±5 kJ/mol)

a) Amm2, 208.9 Å³ per formula unit, relative energy 27.7 kJ/mol
   Na: 10 Mg at 3.24–3.67 Å, 2 Ce at 3.32 Å
   Ce: 10 Mg at 3.31–3.47 Å, 2 Na at 3.32 Å
   Mg: 7 Mg at 3.17–3.42 Å, 2 Na at 3.27 Å, 2 Ce at 3.44–3.47 Å
   Mg: 8 Mg at 3.19–3.27 Å, 2 Ce at 3.31 Å
   Mg: 7 Mg at 3.17–3.36 Å, 2 Na at 3.24–3.67 Å, 2 Ce at 3.31 Å
   Mg: 8 Mg at 3.27–3.37 Å, 2 Na at 3.32 Å
b) Pm, 213.5 Å³ per formula unit, relative energy 0.0 kJ/mol
   Na: 9 Mg at 3.21–3.80 Å, 2 Ce at 3.84 Å
   Ce: 14 Mg at 3.28–4.01 Å, 2 Na at 3.84 Å, 2 Ce at 5.04 Å
   Mg: 7 Mg at 3.07–3.43 Å, 2 Na at 3.25 Å, 2 Ce at 3.33–3.85 Å
   Mg: 7 Mg at 3.01–3.43 Å, 1 Na at 3.23 Å, 2 Ce at 3.28–3.30 Å
   Mg: 6 Mg at 3.07–3.37 Å, 2 Ce at 3.29 Å, 2 Na at 3.80 Å
   Mg: 8 Mg at 2.86–3.25 Å, 2 Ce at 3.69 Å, 2 Na at 3.79 Å
   Mg: 8 Mg at 2.86–3.25 Å, 2 Ce at 3.56 Å
   Mg: 6 Mg at 3.05–3.37 Å, 2 Na at 3.21 Å, 4 Ce at 3.81–4.01 Å

---

NaMg6Co polymorphs (±1.2 kcal/mol)

A) Amm2, 167.4 Å³ per formula unit, energy above the lowest 17.0 kcal/mol; a = 4.730 Å, b = 7.389 Å, c = 9.578 Å
   Na (0.500, 0.500, 0.100): 12 Mg at 3.00–3.71 Å, 2 Co at 3.71 Å
   Mg (0.000, 0.254, 0.128): 2 Co at 2.89–3.17 Å, 8 Mg at 2.98–3.44 Å, 2 Na at 3.00 Å
   Mg (0.000, 0.500, 0.870): 10 Mg at 2.98–3.26 Å, 2 Na at 3.24 Å
   Mg (0.500, 0.205, 0.870): 2 Co at 2.82 Å, 9 Mg at 2.96–3.44 Å, 2 Na at 3.00–3.10 Å
   Mg (0.500, 0.500, 0.635): 10 Mg at 2.96–3.26 Å, 2 Co at 3.27 Å, 2 Na at 3.71 Å
   Co (0.000, 0.500, 0.399): 10 Mg at 2.82–3.27 Å, 2 Na at 3.71 Å

B) Cmmm, 173.1 Å³ per formula unit, energy above the lowest 0.0 kcal/mol; a = 14.688 Å, b = 14.723 Å, c = 3.201 Å
   Na (0.000, 0.500, 0.500): 2 Na at 3.20 Å, 12 Mg at 3.47–3.74 Å
   Na (0.500, 0.500, 0.500): 2 Na at 3.20 Å, 12 Mg at 3.47–3.74 Å
   Mg (0.500, 0.754, 0.500): 10 Mg at 3.08–3.20 Å, 2 Na at 3.62–3.74 Å
   Mg (0.755, 0.000, 0.500): 10 Mg at 3.09–3.20 Å, 2 Na at 3.61–3.74 Å
   Mg (0.850, 0.354, 0.000): 2 Co at 2.66 Å, 8 Mg at 3.00–3.20 Å, 2 Na at 3.47 Å
   Mg (0.854, 0.850, 0.000): 2 Co at 2.66 Å, 8 Mg at 3.00–3.20 Å, 2 Na at 3.47 Å
   Co (0.750, 0.750, 0.500): 8 Mg at 2.66 Å, 2 Co at 3.20 Å

-----

Relaxed crystal structures (calculated, ±1.2 kcal/mol per atom)

P
Space group C2/m (No. 12), 16 atoms in the conventional cell
Cell: a = 9.092 Å, b = 8.229 Å, c = 5.389 Å, β = 90.17 °
____________
Back to the page.

As for why the S-30 specifically? , Well, the M60's would drive my very small listening to temperatures that would make it impossible to use them almost half the year. Trust me, I had a friend who owned those in Chicago, and his room was larger than mine and still became very hot during extended listening sessions and were unusable in the summer.

And now to the problematic aspect of this. I don't know how many S-30's have been sold, but my guess is that it is not a terribly large number. I base that on the fact that they show up for sale so seldom here on Audiogon. Of course, their owners may be so happy that no one ever sells one? Honestly,though, I don't recall ever seeing more than one or two of these appearing for sale here in an average year. You see far more M60's and MA-1's, etc. And to complicate matters further, I would only want one of the older style Mk II's that are long, front to back, as opposed to the newer wide style models (I just really don't care for the appearance of the newer models). I would then send the unit off to Atma-Sphere to be upgraded to 3.1, all of which my budget can accomodate.

And to top it all off, last week, just moments before I was considering purchasing it and just risking that it would work well with my preamp (which Ralph has answered), someone closed a deal to buy one in mint condition for a very good price here on Audiogon.

So, in the end, please keep any recommendations or advice coming. While I can get by for say, a few months, I cannot honestly wait six months, or even a year for another S-30 MKII in great condition to pop up for sale, and may be forced to go in a different direction simply due to that reason. Things are never simple in the audio world.
Thanks to everyone for all of your thoughts thus far.

Al said "I could not find an impedance curve for the 17.5's, but if you or someone else could locate and provide a link to one I think it would definitely help to focus the recommendations you will receive."

I also could not find an impedance curve for the 17.5's but the specs are as follows:

Silverline 17.5

Design (Bass Reflex): 2 way
Drivers: (carefully made for Silverline by Dynaudio*)
One Dynaudio Esotec D260 1.25" soft dome tweeter
One Dynaudio Esotec 17WLQ vented double magnet
long throw 7" mid/woofer
Frequency Response: 32 - 32,000 Hz
Sensitivity (2.8V/1m): 90 dB/1W/1m
Max. Transient Output: 127 dB
Nominal Impedance: 8 ohms
Crossover Frequency: 3,000 Hz
Recommended Power: 15 - 300 WRMS
Dimension (H x W x D): 14" x 8'5" x 15"
Shipping Weight: 90 lbs.(pair)
Speaker Connections: Bi-wire
I have had mostly great results with pairing a SS preamp and a tube amp. It just depends on the products that you pair and your ears. For example, I have used a CJ PFR amp with several different tube amps for years - it almost always sounded great. By way of comparison, the Krell KCT - not so great; at least with my tube amps.

Why use a SS preamp? Black, quiet background, usually plenty of inputs, often a remote. It's not the only or even the best way to go, but it has worked well for me. YMMV
Ralph, thank you very kindly for your reply, more timely than my checking back in with this thread. This information may very well change my requisites for an amp, which I am in search of at this moment to drive a new pair of speakers I am getting tomorrow. I know I should get tubed, but I am leary of the upkeep (I have had several tubes amps in the past) and more so the neurotic feeling that I am always convinced the tubes need replacing.

Al, I believe the SR-17s are a pretty easy load. I recall several people running them with SET amps, if I am not mistaken. Perhaps somebody else with first hand knowledge can chime in?
However, I have since been told that your amplifiers only perform optimally when linked with one of the preamps of your own design, unfortunately.
I have no personal experience yet with Ralph's products, but fwiw I believe I can state with certainty that there is no technical reason why that should be so. Both your Meridian and Ralph's preamps are fully balanced, and have low output impedance. The amp will not know the difference, although of course synergy between the sonic characters of those and other components in the system will come into play.

Given that you want a tube amp, I would expect that apart from the intrinsic sonic character of the amp itself, by far the most important interaction that is involved will not be between amp and preamp, but between the amp's output impedance and the impedance vs. frequency characteristic of the speakers. I could not find an impedance curve for the 17.5's, but if you or someone else could locate and provide a link to one I think it would definitely help to focus the recommendations you will receive.

-- Al
Nightfall- I can attest that my M-60s sounded great driven by a wide range of pre-amps. However, if you are using an RCA connection, you may to use a shorting pin in the XLR inputs on the amp.
However, I have since been told that your amplifiers only perform optimally when linked with one of the preamps of your own design, unfortunately.

Most of the reviews you might have seen on our amps have been done for the most part with single-ended preamps. The amps don't care if the preamp is single-ended or balanced, however its a fact that balanced cables, if driven properly, will sound better for their own reasons. So by default the amps will sound better when driven by a balanced source and our preamps *are* balanced, but the amps are designed to work with **any** preamp.
I am a very great admirer of your wonderful products, and my first choice was to go with a used pair of M-60's, or even an S-30, my budget simply would not also support one of your preamps.

I then originally purcased the Meridian, since it was balanced, with that in mind, and buying a used Atmasphere power amp. However, I have since been told that your amplifiers only perform optimally when linked with one of the preamps of your own design, unfortunately.
With just about any amplifier it would be under $250.00.

With tube amplifiers, normally the grid of the input tube is driven by the input signal. Since we want to do balanced (because it sounds better), we will have an inverted signal to work with as well. That is applied to the cathode of the same tube through a coupling capacitor (which might also be the cathode bypass cap of the amp; lacking that, then one is added as the coupling cap).

For transistor amps, the extra input is mixed with the feedback signal, which is usually applied to the differential input of the amplifier.

Both techniques work quite well, and essentially in the same way. It requires the connector, and the connections into the circuitry, perhaps a coupling cap or resistor. Otherwise you can see that this is an inexpensive mod; in either case **the amplifier is accepting the balanced input in the differential domain** even if the amp is otherwise single-ended.

And FWIW, I disagree with Rrog, its **much** easier to find a neutral-sounding tube preamp than solid state! However I find that listener bias does apply; I regard a preamp with a deep and wide soundstage to be more neutral than one that lacks such a thing, similarly I regard a preamp without brightness as more neutral than one that is bright.
Atmasphere/Ralph, that is a very interesting comment. I have not heard that before but would be anxious to hear more. Of course, I would love to own one of your amps, but even used, they are outside of my budget :-( You indicate that such a mod is relatively inexpensive - can you elaborate more on what "inexpensive" is? Or is this cost very dependent on the amp? Thanks and I will check back in with this thread for more info.
Just FWIW... It is an easy task to add a true balanced connection to nearly any amplifier. Now before y'all go off on me, keep in mind that I am associated with balanced amps and preamps, and that I have good reason for saying what I did.

I am **not** talking about a simple XLR connector, that is only hooked up to the RCA input, nor am I talking about an input transformer. The mod is simple and inexpensive, so if you want, your range of tube power amps suddenly got a lot larger if you are willing to have the mod installed. It will not affect the sound of the amp otherwise.

My speakers are the Silverline 17.5. This is a nearfield system in a small room.
Nightfall, what speakers are you using? That will help dictate good choices for a tube amp more than the preamp that you plan to mate it with.

I do agree, however, with your SS pre and tube amp combination desire. I can say from personal experience that it works great, and I think that a tube in the amp spot imparts more "tube magic" than in the preamp spot.

I usually don't mix, but it sounds like something I might want to try. That's what this hobby is all about, right? It is probably easier to find a neutral sounding solid state preamp than tube type preamp.

Combined pre and amplifier costs were in the $6-7k range of the two systems I heard. Also, several people reported wonderful results with good solid state preamps and Cary power amps.
Thanks for the recommendation, Meadowman, I will add the Snappers to the list of options.


While what you noted, adding a tube preamp to a solid state power amp is more common, I've heard some exceptional systems set up the reverse way. Those tended to be more expensive than I can afford, but there has to be good options for me.
I would suggest a pair of Manley Snapper monoblocks. They are a true balanced design and produce a real 100 watts from 4 EL34s per amp. Super liquid mids and great extension on the highs and lows. They sell in the mid 2K range used and are a great value. Low maintenance and killer sound.
I do not know why, but a solid state preamp and a tube amplifier sounds backwards to me. Most folks like to add a tube preamp to a solid state amplifier to give some tube flavor to the sound while retaining the wide bandwidth and solid bass performance of their solid state amp.

I'm a believer in matching amp and preamp whenever possible, so, I recommend a Meridian G56 or G57 amplifier. Both are available used on this site.